[Data]
/*
AZn12 (I4/mmm), A = Sm, Tb, Dy, Ho, Er, Tm and Lu (calculated, machine-learned potential, ±5 kJ/mol per atom)

| compound | a (Å) | c (Å) | A–Zn distance (Å) | formation energy (kJ/mol) |
| --- | --- | --- | --- | --- |
| SmZn12 | 8.871 | 5.179 | 3.15 | -249 |
| TbZn12 | 8.831 | 5.175 | 3.13 | -239 |
| DyZn12 | 8.822 | 5.175 | 3.12 | -235 |
| HoZn12 | 8.814 | 5.171 | 3.12 | -232 |
| ErZn12 | 8.805 | 5.169 | 3.11 | -224 |
| TmZn12 | 8.802 | 5.166 | 3.11 | -217 |
| LuZn12 | 8.788 | 5.157 | 3.10 | -197 |

---

Crystal structures (±0.05 eV/atom)

### NaZnAlS3O12
Space group R3c (No. 161), 108 atoms in the conventional cell
Cell: a = 8.373 Å, c = 21.442 Å
Na ×6; neighbours 6 O at 2.43 Å
Al ×6; neighbours 6 O at 1.90–1.92 Å
Zn ×6; neighbours 6 O at 1.97–2.06 Å
S ×18; neighbours 4 O at 1.44–1.48 Å
O ×18; neighbours 1 S at 1.44 Å, 1 Zn at 1.97 Å
O ×18; neighbours 1 S at 1.48 Å, 1 Al at 1.90 Å
O ×18; neighbours 1 S at 1.45 Å, 1 Zn at 2.06 Å, 1 Na at 2.44 Å
O ×18; neighbours 1 S at 1.48 Å, 1 Al at 1.92 Å, 1 Na at 2.43 Å
Volume 217.0 Å³ per formula unit, formation energy -1.979 eV/atom

### Nd3Pd
Space group Immm (No. 71), 8 atoms in the conventional cell
Cell: a = 3.718 Å, b = 5.435 Å, c = 10.928 Å
Nd ×4; neighbours 4 Pd at 2.92–4.21 Å, 11 Nd at 3.43–4.51 Å
Nd ×2; neighbours 4 Pd at 3.29 Å, 10 Nd at 3.53–3.72 Å
Pd ×2; neighbours 12 Nd at 2.92–4.21 Å
Volume 110.4 Å³ per formula unit, formation energy -0.355 eV/atom

---

Mg2Zn3Al4 polymorphs (±7 meV/atom)

1) C2/m, 161.7 Å³ per formula unit, energy above the lowest 0 meV/atom
   Mg: 8 Al at 2.99–3.19 Å, 2 Mg at 3.40 Å
   Mg: 9 Zn at 2.95–3.20 Å, 3 Al at 3.23 Å, 3 Mg at 3.45 Å
   Al: 6 Zn at 2.58 Å, 6 Mg at 3.23 Å
   Al: 6 Al at 2.67 Å, 2 Mg at 3.14 Å
   Al: 5 Al at 2.64–2.84 Å, 2 Zn at 2.65–2.75 Å, 2 Mg at 3.02–3.19 Å
   Al: 3 Zn at 2.63–2.95 Å, 5 Al at 2.67–2.79 Å, 3 Mg at 2.99–3.01 Å
   Zn: 3 Al at 2.59–2.75 Å, 4 Zn at 2.61–2.88 Å, 3 Mg at 3.04–3.20 Å
   Zn: 4 Al at 2.58–2.95 Å, 4 Zn at 2.61–2.88 Å, 3 Mg at 2.95–2.99 Å
2) P6_3/mmc, 158.3 Å³ per formula unit, energy above the lowest 2 meV/atom
   Mg: 7 Al at 2.97–3.10 Å, 6 Zn at 2.97 Å, 1 Mg at 3.15 Å
   Al: 3 Al at 2.93 Å, 4 Mg at 2.97–3.10 Å, 3 Zn at 3.02 Å
   Al: 4 Al at 2.58–2.93 Å, 3 Zn at 2.74 Å, 3 Mg at 3.00 Å
   Zn: 4 Zn at 2.50–2.55 Å, 4 Al at 2.74–3.02 Å, 4 Mg at 2.97 Å

---

LiZn2Al4O8 polymorphs (±10 kJ/mol)

A) P-1, 137.2 Å³ per formula unit, energy above the lowest 0.0 kJ/mol; a = 5.602 Å, b = 5.615 Å, c = 5.812 Å, α = 63.0 °, β = 63.6 °, γ = 61.7 °
   Li: 6 O at 1.96–2.05 Å
   Al: 4 to 6 O at 1.82–2.05 Å
   Zn: 6 O at 2.01–2.19 Å
   O: 2 to 3 Al at 1.82–2.05 Å, 1 to 2 Zn at 2.01–2.19 Å, 0 to 1 Li at 1.96–2.05 Å
B) C2/m, 137.2 Å³ per formula unit, energy above the lowest 30.0 kJ/mol; a = 9.619 Å, b = 5.755 Å, c = 5.826 Å, β = 121.7 °
   Li: 6 O at 2.11–2.15 Å
   Al: 4 to 6 O at 1.77–1.99 Å
   Zn: 6 O at 1.96–2.21 Å
   O: 2 to 3 Al at 1.77–1.99 Å, 0 to 1 Li at 2.11–2.15 Å, 1 to 2 Zn at 1.96–2.21 Å
C) Imm2, 142.9 Å³ per formula unit, energy above the lowest 30.4 kJ/mol; a = 5.701 Å, b = 5.745 Å, c = 8.726 Å
   Li: 4 O at 1.87–1.95 Å
   Al: 4 to 6 O at 1.79–2.06 Å
   Zn: 5 O at 1.97–2.12 Å
   O: 2 to 3 Al at 1.79–2.06 Å, 0 to 1 Li at 1.87–1.95 Å, 0 to 2 Zn at 1.97–2.12 Å

---

R2ZnAl (Fm-3m), R = Sm, Gd, Dy, Ho and Er (±0.05 eV per atom)

compound,a (Å),volume per formula unit (Å³),formation energy (eV per formula unit)
Sm2ZnAl,7.252,95.4,-1.63
Gd2ZnAl,7.209,93.7,-1.61
Dy2ZnAl,7.110,89.8,-1.73
Ho2ZnAl,7.076,88.6,-1.77
*/

[Task]
Count the lines before this that hold "NaZnAlS3O12"?

[Answer]
1